For example, an alpha of 1.0 would place 100% of the weight of the player drafted next. Under an alpha of 0.4, the follo

Author : smuh_raof1
Publish Date : 2021-01-06 07:59:53

It’s not always easy to decide whether someone is worth your time. You don’t want to make snap judgments and unfair generalizations. But you also don’t want to spend time with people who make you uneasy.

When I was in my late 20s I went to a shrink in New York. This guy was kind of a dick. I thought he would be able to help me get my act together because I was afraid of him. I know, I’m an idiot. I know!

The fastest way to find $5,000 this year? Take a good, hard look at what you’ve spent on groceries these past three months. Go through your bank or credit card statements. Yes, I realize we’re in a hard year. But you’re still going to see areas that you can cut back or make different choices.

explore and analyze your data using seaborn library, how to spot outliers and how to clean your data. Though keep in mind each machine learning task is different, and it might. Next, we checked several scikit-learn transformers and how they stack up and process your data. Following with, data class imbalance issues with imblearn library and some libraries I played around with. Added some tools and platforms which might make your life easier tracking your model performance or training them on GPUs (if they have this option).

Even though some people are good at hiding their ugly side, these things always find their way to the surface. After all, everything we do mirrors our state of mind and personality.

But there’s one thing he told me that I really wish I had listened to. I said I wanted to publish articles in better places. He said, write the article and then send it out to an editor. A whole article, I said. He said yes, a whole article. No, no, no, I said. You don’t understand my business. I have to pitch people. But everyone always says no.

Next comes calculated results. The article continues afterwards.
____________
Crystal structures (computed, ±0.03 eV/atom)

Er4Zr3O12
Space group P-1 (No. 2), 19 atoms in the conventional cell
Cell: a = 6.275 Å, b = 6.325 Å, c = 6.479 Å, α = 99.85 °, β = 98.61 °, γ = 99.60 °
Er ×2 at 0.3876 0.6990 0.8655
Er ×2 at 0.6969 0.8653 0.3901
Zr ×1 at 0.0000 0.0000 0.0000
Zr ×2 at 0.8497 0.3965 0.6725
O ×2 at 0.0267 0.6777 0.8878
O ×2 at 0.6850 0.9333 0.0592
O ×2 at 0.9219 0.0842 0.6927
O ×2 at 0.5880 0.1877 0.4344
O ×2 at 0.1719 0.4299 0.5744
O ×2 at 0.4153 0.5826 0.1792
Volume 245.6 Å³ per formula unit, formation energy −3.910 eV/atom

---

KW4O12
Space group C2 (No. 5), 102 atoms in the conventional cell
Cell: a = 7.381 Å, b = 12.756 Å, c = 14.945 Å, β = 90.00 °
K ×4 at 0.5000 0.5037 0.1989
K ×2 at 0.5000 0.5032 0.5000
W ×4 at 0.7348 0.7354 0.3751
W ×4 at 0.2379 0.2383 0.8745
W ×4 at 0.2617 0.2617 0.1240
W ×4 at 0.2650 0.2649 0.6250
W ×4 at 0.5232 1.0000 0.8752
W ×4 at 0.5290 0.0001 0.3749
O ×4 at 0.2679 0.2646 0.9993
O ×4 at 0.2737 0.2698 0.4992
O ×4 at 0.5033 0.2874 0.1389
O ×4 at 0.5047 0.2882 0.6387
O ×4 at 0.3185 0.1033 0.8837
O ×4 at 0.3161 0.1026 0.3891
O ×4 at 0.3121 0.1073 0.6106
O ×4 at 0.3139 0.1071 0.1159
O ×2 at 0.5000 0.9783 0.5000
O ×2 at 0.5000 0.9823 0.0000
O ×4 at 0.4994 0.0196 0.2519
O ×4 at 0.3161 0.8979 0.3638
O ×4 at 0.3182 0.8963 0.8630
O ×4 at 0.3144 0.8924 0.1373
O ×4 at 0.3115 0.8932 0.6364
O ×4 at 0.2714 0.7323 0.2527
O ×4 at 0.2712 0.7325 0.7487
O ×4 at 0.5036 0.7125 0.1142
O ×4 at 0.5043 0.7121 0.6085
Volume 234.5 Å³ per formula unit, formation energy −2.250 eV/atom

---

KCaCr2F9
Space group C222_1 (No. 20), 156 atoms in the conventional cell
Cell: a = 7.384 Å, b = 12.470 Å, c = 22.738 Å
K ×4 at 0.0000 0.0079 0.2500
K ×8 at 0.0224 0.9808 0.0837
Ca ×4 at 0.5258 0.0000 0.0000
Ca ×8 at 0.2405 0.7439 0.3329
Cr ×8 at 0.7790 0.2497 0.0025
Cr ×8 at 0.7593 0.2424 0.1639
Cr ×8 at 0.9930 0.5072 0.6694
F ×8 at 0.7826 0.1024 0.0224
F ×8 at 0.0456 0.8174 0.1833
F ×8 at 0.1068 0.6256 0.1431
F ×8 at 0.7837 0.1894 0.2405
F ×8 at 0.0120 0.4478 0.0917
F ×8 at 0.0300 0.2700 0.0164
F ×4 at 0.0000 0.5389 0.2500
F ×8 at 0.1674 0.7879 0.4247
F ×8 at 0.7229 0.0568 0.3406
F ×8 at 0.7322 0.1035 0.4827
F ×8 at 0.2631 0.9289 0.3197
F ×8 at 0.9046 0.3590 0.1910
F ×8 at 0.9773 0.1724 0.1435
F ×8 at 0.2300 0.7921 0.0834
Volume 174.5 Å³ per formula unit, formation energy −3.319 eV/atom

---

Ag2HgI4
Space group I-42m (No. 121), 14 atoms in the conventional cell
Cell: a = 6.332 Å, c = 12.479 Å
Ag ×4 at 0.0000 0.5000 0.2500
Hg ×2 at 0.0000 0.0000 0.5000
I ×8 at 0.7686 0.2314 0.1149
Volume 250.1 Å³ per formula unit, formation energy −0.344 eV/atom

QEu3 (P6_3/mmc), Q = Ce, Pr, Nd, Pm, Sm, Tb, Dy, Ho, Er, Tm and Lu (±5 kJ/mol per atom)

compound: CeEu3, PrEu3, NdEu3, PmEu3, SmEu3, TbEu3, DyEu3, HoEu3, ErEu3, TmEu3, LuEu3
a (Å): 7.855, 7.842, 7.837, 7.823, 8.111, 7.786, 7.768, 7.749, 7.748, 7.779, 7.726
c (Å): 6.326, 6.325, 6.314, 6.305, 6.576, 6.264, 6.268, 6.253, 6.247, 6.261, 6.221
volume per formula unit (Å³): 169.0, 168.4, 167.9, 167.1, 187.4, 164.5, 163.8, 162.6, 162.4, 164.1, 160.8
Q–Eu distance (Å): 3.87, 3.86, 3.86, 3.85, 4.03, 3.83, 3.83, 3.82, 3.81, 3.82, 3.80
formation energy (kJ/mol): 43, 40, 41, 44, 27, 48, 50, 51, 51, 50, 57

Polymorphs of Eu (±0.15 kcal/mol)

1) Im-3m, 46.2 Å³ per formula unit, energy above the lowest 0.0 kcal/mol
   Eu: 14 Eu at 3.92–4.52 Å
2) Cmcm, 47.7 Å³ per formula unit, energy above the lowest 0.0 kcal/mol
   Eu: 12 Eu at 4.06–4.08 Å
____________

Shopping less encourages you to buy fresh produce that lasts longer ie/onions, celery, cabbage, beets, carrots, potatoes, yams, parsnips, apples, oranges, grapefruit, broccoli, and yes — even cauliflower. (But remember, only buy what is on sale or already reasonably priced. Which in my books — is produce that is $1.00 a pound or less.)

Using this weighted average of players taken after them, each draft pick now has an expected value for comparison. By subtracting the expected value from the actual performance of each player, we arrive at the number of Win Shares by which that player either exceeded or fell short of their comparison (the net rating). Examples of the actual and expected performance of several players from recent drafts are visualized below.

And here’s the weird thing: When you buy groceries on alternating weeks — you automatically get better at cleaning out your fridge, freezer, and pantry. No longer does your vegetable crisper look like a “souper.” Plus you look forward to the small package of goat cheese you’ve been craving.

My mother taught me to take advantage of this every holiday season. Look for ham (buy the butt and not the shank — more meat per pound vs bone and fat), turkey (often for 99¢ a pound), cranberries, stuffing, yams, pie shells, pumpkins, whipped cream, and pumpkin pie filling — so many wonderful foods are available at low prices. Stock up.

So I continued to write for the places and the editors who would take my pitches and I never wrote anything I liked very much or got anywhere really. There is mostly nowhere to “get” as a writer—this business is extremely weird and getting weirder—but let’s just say there’s a place you really want to write for and you keep pitching them and they keep saying no or ignoring you.

You don’t need to immediately cut ties but start paying attention. Most of the time, all the small hints will add up and start making sense. Once you figure out what makes the person tick, it’ll be easier to decide whether they’re worth your attention, trust, and affection.

If you can cut your food budget back by $416.66 a month — $104.16 per week — you can save $5,000 in one year. You can use that for savings, pay down debt, pay bills, or plan for that post-pandemic trip you’re dreaming about!

My mean shrink was mean, but he was right. When I started writing whole entire essays and sending them to people at places I really wanted to write for, they started printing them. It is the only advice I have to give anyone who wants to write: Don’t pitch. Just write something that’s as good as you can make it and then get it to the best person to read it.

You don’t need to immediately cut ties but start paying attention. Most of the time, all the small hints will add up and start making sense. Once you figure out what makes the person tick, it’ll be easier to decide whether they’re worth your attention, trust, and affection.

Catagory :general